=====
CeTPb, T = Cu, Ag and Au, space group P6_3mc (No. 186) (computed, ±5 kJ/mol per atom)

compound  a (Å)  c (Å)  volume per formula unit (Å³)  T–Pb distance (Å)  formation energy (kJ/mol)
CeCuPb    4.614  7.817  72.1                          2.70               -172
CeAgPb    4.820  7.689  77.3                          2.85               -178
CeAuPb    4.785  7.663  76.0                          2.85               -230


Crystal structure (±0.05 eV/atom)

Ce5NiPb3
Space group P6_3/mcm (No. 193), 18 atoms in the conventional cell
Cell: a = 9.483 Å, c = 6.821 Å
Ce ×6; neighbours 2 Ni at 2.88 Å, 5 Pb at 3.28–3.69 Å, 10 Ce at 4.03–4.13 Å
Ce ×4; neighbours 6 Pb at 3.37 Å, 8 Ce at 3.41–4.03 Å
Ni ×2; neighbours 6 Ce at 2.88 Å
Pb ×6; neighbours 9 Ce at 3.28–3.69 Å
Volume 265.6 Å³ per formula unit, formation energy -0.681 eV/atom


Crystal structure (±5 kJ/mol per atom)

### CePb2
Space group C2/m (No. 12), 6 atoms in the conventional cell
Cell: a = 5.244 Å, b = 11.208 Å, c = 3.843 Å, β = 129.21 °
Ce ×2 at 0.0000 0.0000 0.0000; neighbours 10 Pb at 3.29–3.61 Å, 4 Ce at 3.84–4.10 Å
Pb ×4 at 0.5000 0.1780 0.0000; neighbours 4 Pb at 3.08–3.39 Å, 5 Ce at 3.29–3.61 Å
Volume 87.5 Å³ per formula unit, formation energy −123 kJ/mol


Coordination of Pb by Cl alone, 66 crystal sites

neighbours  share
6           39%
8           38%
7           20%
4           3%
=====

Copy the lines further up exactly.

CeTPb, T = Cu, Ag and Au, space group P6_3mc (No. 186) (computed, ±5 kJ/mol per atom)

compound  a (Å)  c (Å)  volume per formula unit (Å³)  T–Pb distance (Å)  formation energy (kJ/mol)
CeCuPb    4.614  7.817  72.1                          2.70               -172
CeAgPb    4.820  7.689  77.3                          2.85               -178
CeAuPb    4.785  7.663  76.0                          2.85               -230


Crystal structure (±0.05 eV/atom)

Ce5NiPb3
Space group P6_3/mcm (No. 193), 18 atoms in the conventional cell
Cell: a = 9.483 Å, c = 6.821 Å
Ce ×6; neighbours 2 Ni at 2.88 Å, 5 Pb at 3.28–3.69 Å, 10 Ce at 4.03–4.13 Å
Ce ×4; neighbours 6 Pb at 3.37 Å, 8 Ce at 3.41–4.03 Å
Ni ×2; neighbours 6 Ce at 2.88 Å
Pb ×6; neighbours 9 Ce at 3.28–3.69 Å
Volume 265.6 Å³ per formula unit, formation energy -0.681 eV/atom


Crystal structure (±5 kJ/mol per atom)

### CePb2
Space group C2/m (No. 12), 6 atoms in the conventional cell
Cell: a = 5.244 Å, b = 11.208 Å, c = 3.843 Å, β = 129.21 °
Ce ×2 at 0.0000 0.0000 0.0000; neighbours 10 Pb at 3.29–3.61 Å, 4 Ce at 3.84–4.10 Å
Pb ×4 at 0.5000 0.1780 0.0000; neighbours 4 Pb at 3.08–3.39 Å, 5 Ce at 3.29–3.61 Å
Volume 87.5 Å³ per formula unit, formation energy −123 kJ/mol


Coordination of Pb by Cl alone, 66 crystal sites

neighbours  share
6           39%
8           38%
7           20%
4           3%